Then When?

“Desire is an ache, but it’s so much better than the numbness of wanting nothing.” – Holiday Mathis

'''
Bond dissociation enthalpies, calculated (isolated molecules, 298.15 K, machine-learned potential, ±0.02 eV)

OCCCCCCS:

bond	radicals formed	bond dissociation enthalpy (eV)
O-H	[O]CCCCCCS + hydrogen atom ([H])	4.561
C-H	OC[CH]CCCCS + hydrogen atom ([H])	4.287
C-H	OCCCC[CH]CS + hydrogen atom ([H])	4.254
C-H	OCC[CH]CCCS + hydrogen atom ([H])	4.247
C-H	OCCC[CH]CCS + hydrogen atom ([H])	4.243
C-H	O[CH]CCCCCS + hydrogen atom ([H])	4.126
C-H	OCCCCC[CH]S + hydrogen atom ([H])	4.093
C-O	hydroxyl radical ([OH]) + [CH2]CCCCCS	4.087
C-C	[CH2]CO + [CH2]CCCS	3.867
C-C	[CH2]CCO + [CH2]CCS	3.858
C-C	[CH2]CCCO + [CH2]CS	3.832
S-H	OCCCCCC[S] + hydrogen atom ([H])	3.789
C-C	[CH2]O + [CH2]CCCCS	3.744
C-C	[CH2]CCCCO + [CH2]S	3.613
C-S	[CH2]CCCCCO + sulfanyl radical ([SH])	3.246

SCCCCCBr:

bond	radicals formed	bond dissociation enthalpy (eV)
C-H	SCC[CH]CCBr + hydrogen atom ([H])	4.290
C-H	SCCCC[CH]Br + hydrogen atom ([H])	4.282
C-H	SC[CH]CCCBr + hydrogen atom ([H])	4.227
C-H	SCCC[CH]CBr + hydrogen atom ([H])	4.168
C-H	S[CH]CCCCBr + hydrogen atom ([H])	4.074
C-C	[CH2]CCCS + [CH2]Br	3.891
C-C	[CH2]CS + [CH2]CCBr	3.834
C-C	[CH2]CCS + [CH2]CBr	3.774
S-H	[S]CCCCCBr + hydrogen atom ([H])	3.761
C-C	[CH2]S + [CH2]CCCBr	3.599
C-S	sulfanyl radical ([SH]) + [CH2]CCCCBr	3.239
C-Br	[CH2]CCCCS + bromine atom ([Br])	3.094

SCCCCCCl:

bond	radicals formed	bond dissociation enthalpy (eV)
C-H	SCC[CH]CCCl + hydrogen atom ([H])	4.314
C-H	SC[CH]CCCCl + hydrogen atom ([H])	4.228
C-H	SCCCC[CH]Cl + hydrogen atom ([H])	4.228
C-H	SCCC[CH]CCl + hydrogen atom ([H])	4.205
C-H	S[CH]CCCCCl + hydrogen atom ([H])	4.066
C-C	[CH2]CCS + [CH2]CCl	3.853
C-C	[CH2]CCCS + [CH2]Cl	3.839
C-C	[CH2]CS + [CH2]CCCl	3.836
S-H	[S]CCCCCCl + hydrogen atom ([H])	3.761
C-Cl	[CH2]CCCCS + chlorine atom ([Cl])	3.688
C-C	[CH2]S + [CH2]CCCCl	3.599
C-S	sulfanyl radical ([SH]) + [CH2]CCCCCl	3.238

c1ccc(CCCCCCC2CC2)cc1:

bond	radicals formed	bond dissociation enthalpy (eV)
C-H	[c]1ccc(CCCCCCC2CC2)cc1 + hydrogen atom ([H])	4.897
C-H	[c]1cccc(CCCCCCC2CC2)c1 + hydrogen atom ([H])	4.874
C-H	[c]1ccccc1CCCCCCC1CC1 + hydrogen atom ([H])	4.855
C-H	[CH]1CC1CCCCCCc1ccccc1 + hydrogen atom ([H])	4.706
C-H	c1ccc(CCCCCC[C]2CC2)cc1 + hydrogen atom ([H])	4.584
C-C	phenyl radical ([c]1ccccc1) + [CH2]CCCCCC1CC1	4.477
C-H	[CH](CCCC1CC1)CCc1ccccc1 + hydrogen atom ([H])	4.294
C-H	[CH](CCCCc1ccccc1)CC1CC1 + hydrogen atom ([H])	4.275
C-H	[CH](CCCc1ccccc1)CCC1CC1 + hydrogen atom ([H])	4.259
C-C	[CH2]CCCCCc1ccccc1 + [CH]1CC1	4.257
C-H	[CH](CCCCC1CC1)Cc1ccccc1 + hydrogen atom ([H])	4.243
C-H	[CH](CCCCCc1ccccc1)C1CC1 + hydrogen atom ([H])	4.133
C-C	[CH2]Cc1ccccc1 + [CH2]CCCC1CC1	3.881
C-C	[CH2]CCc1ccccc1 + [CH2]CCC1CC1	3.856
C-C	[CH2]CCCc1ccccc1 + [CH2]CC1CC1	3.847
C-H	[CH](CCCCCC1CC1)c1ccccc1 + hydrogen atom ([H])	3.783
C-C	[CH2]CCCCc1ccccc1 + [CH2]C1CC1	3.737
C-C	benzyl radical ([CH2]c1ccccc1) + [CH2]CCCCC1CC1	3.349

BrCCCCBr:

bond	radicals formed	bond dissociation enthalpy (eV)
C-H	Br[CH]CCCBr + hydrogen atom ([H])	4.280
C-H	BrC[CH]CCBr + hydrogen atom ([H])	4.191
C-C	[CH2]Br + [CH2]CCBr	3.928
C-C	[CH2]CBr + [CH2]CBr	3.723
C-Br	bromine atom ([Br]) + [CH2]CCCBr	3.108

BrCCCCC1CC1:

bond	radicals formed	bond dissociation enthalpy (eV)
C-H	BrCCCCC1[CH]C1 + hydrogen atom ([H])	4.714
C-H	BrCCCC[C]1CC1 + hydrogen atom ([H])	4.588
C-H	BrCC[CH]CC1CC1 + hydrogen atom ([H])	4.303
C-H	Br[CH]CCCC1CC1 + hydrogen atom ([H])	4.269
C-C	[CH2]CCCBr + [CH]1CC1	4.255
C-H	BrCCC[CH]C1CC1 + hydrogen atom ([H])	4.209
'''

I like to read Holiday Mathis’s horoscopes on a daily basis. She is an excellent writer and my horoscope always reads like a riddle. The above was my horoscope the other day. Even if you think astrology is hogwash, I recommend reading Holiday Mathis’ column. I always glean something from it. I usually think about what unique wisdom she has written about, throughout my days.

This quote of hers reminded me of the other night, over the Christmas break, in which my family all settled into watching Jerry Seinfeld’s latest comedy special. Jerry Seinfeld is worth 950 million dollars. As he adeptly states in the beginning of his special, he is not doing that special because he has to do it. Obviously, Jerry Seinfeld desires to do comedy stand-up routines. It’s probably one of his greatest loves in life.

Sometimes we get so caught up in the rote quality of our lives and our routines that sometimes it seems like a thick fog of numbness can set in. This pandemic, particularly in the beginning of it all, brought us all down to basic necessities of survival. I know that I personally have felt some numbness throughout this scourge. There were many days that I felt like I was just going through the motions. But at the same time, the pandemic has also helped to give us some real clarity, as to what is truly important to each of us, and also as a collective, in many regards. The pandemic has been a “pin pointer”, helping us to get real clear on what actually moves each of us, at our cores, by showing us what we like about our current lives, and what we desperately miss.

Most of us who live in Western cultures are way up the slope on Maslow’s Hierarchy of Needs. Most of us are not worrying about where our next meal is going to come from. At the very top of Maslow’s needs pyramid is “Self Actualization”. Self Actualization is described as “the desire to become the most that one can be.” According to Abram Maslow, when all of our other needs are met (food, shelter, clothing, love, esteem, recognition, health, intimacy, etc.) the only other need that is left for us, is the the need to fulfill the desire to become the most that one can be.

We were all built for different purposes. What motivates and excites you, may not interest me at all, and that’s okay. That’s what makes this world so interesting and full of variety. To become self-actualized, we have to become sleuths to find out about what’s possibly been lying dormant in our own DNA. We have to search past the fog of our own every day automated “doingness”, to get to the light and the beacon of our own deepest longings, and yearnings and inclinations and desires.

All of our flowers will look different in this Earthly garden. It’s the variety of plants in any garden, and how they grow and thrive together, that makes the garden so incredibly, breathtakingly beautiful. And every flower blooms in its own time, which interestingly makes the garden, something all together different, yet still achingly beautiful, in each of its seasons, year in and year out. If the garden is to reach its fullest potential, it is our own individual jobs, to push our own little closed buds, to be brave enough to open up and to bloom brightly, and take up our own space in the sunshine that bathes us all. We must do something with those seeds of desire which are purposefully implanted in each of us. If not now, then when?

<<<
Computed proton affinities (gas phase, 298.15 K, ±0.6 kcal/mol):

C#Cc1ccc(C(C)C)cc1SC:

| ion formed | atom | proton affinity (kcal/mol) |
| --- | --- | --- |
| C#Cc1ccc(C(C)C)cc1[SH+]C | S | 207.4 |

C#Cc1ccc(C)cc1N(C)C:

| ion formed | atom | proton affinity (kcal/mol) |
| --- | --- | --- |
| C#Cc1ccc(C)cc1[NH+](C)C | N | 230.9 |
>>>
(end of the data)

Are you passing on love or are you passing on pain? Heal your pain and pass on love.